Though the complexity of the processes in automotive paintshop might differ for various manufacturers, the overall paint process persists to be similar. ‘Dip & drain’ is one such method that is practiced by all automotive manufacturers. Conducted as a part of the Electro-coat paint operation (ELPO), this stage essentially helps in depositing a primary anti-corrosive coating of paint.
In the electro-deposition stage, the BIW is given a strong negative electrical charge and immersed in a dip tank of positively charged paint. However, the manner in which the BIW is dipped in the tank and the subsequent drainage after removing from the tank is extremely crucial to the quality of the paint. An inadequate procedure or design can create several problems that thwart the longevity of a manufactured vehicle. For this purpose, appropriate measures are taken by every automotive manufacturer to optimize their dip & drain process for every vehicle design. Corrosion being one of the primary detriments for a vehicle, this stage is crucial for any automotive manufacturer.
Air bubbles (voids) and puddles are two common problems solved through alsim Paint Shop Dip Paint.
Air bubbles appear during the dipping phase whereas the paint puddles appear during the draining phase in a paintshop. Air bubbles are a result of the dipping angle and the movement of the BIW when it goes into the dip tank during the painting process . The air volume trapped on the surface of the BIW hinders the sheet metal from having contact with the e-coat liquid, which leads to sparse or no deposition of paint. The presence of air bubbles can, thus, cause non and badly painted areas. Dip Paint module enables all users to easily determine the problem areas where air bubbles can potentially occur. This allows the manufacturer to improve their design or adapt the paint path to minimize the entrapment of air.

Puddles can occur when the paint liquid stays in a convex surface and does not drain off efficiently. This could create further problems during the baking of the BIW in an oven. During baking, as the curing with high temperature occurs, most of the puddles evaporate. However, some of the puddle liquid does not evaporate. Instead, the liquid in the puddle boils , inflates in volume and can cause drips along the surface or could damage the coating in that region. The puddle area and the bake drip area could invite corrosion if another e-coat is not applied. To rectify this issue, it would be useful to predict the puddle areas and the flow of the bake drips, which can be predicted with our alsim Paint Shop. To impede the formation of bake drips, it would also be useful to determine the regions where puddle formation is expected in a particular scenario. This can also be accurately and quickly computed through the Dip Paint module.

When the BIW is removed from the dip tank, the excess paint material is supposed to drain off, however this is not an immediate activity. The delay can be attributed to the surface tension of the paint material or the BIW. The resulting surplus paint, termed as Retain fluid, can be calculated in Dip Paint module with our new solver computing the real behavior of surface tension and related physics as an upgrade to our recent release. Apart from resulting in a non-uniform coating, the retain liquid is a major wastage of expensive paint material. There have been cases where on an average for a BIW this could even amount to 2 liters of paint!
(calculated results from elsewhere)
~~~
Computed positions (Å), relaxed molecules. Atoms in no particular order

20
C7H11NO
C -3.907 -0.687 -0.900
H 1.805 -1.042 1.321
H 2.912 -0.465 0.076
C 1.935 -0.298 0.531
C -2.749 -0.530 -0.023
H -2.770 -1.306 0.741
C -1.451 -0.621 -0.811
N -4.803 -0.815 -1.618
C 0.865 -0.539 -0.516
H -1.419 0.161 -1.578
H -2.807 0.435 0.479
H 0.990 -1.527 -0.973
C 2.865 1.964 1.044
C 1.869 1.081 1.109
H -1.382 -1.591 -1.314
H 0.941 1.355 1.595
H 2.771 2.952 1.470
H 0.933 0.215 -1.309
O -0.403 -0.460 0.110
H 3.804 1.717 0.565

Bonds of each atom but hydrogen, with their lengths:
C1: C5 1.461, N8 1.155
C4: H2 1.093, H3 1.091, C9 1.516, C14 1.497
C5: C1 1.461, H6 1.089, C7 1.521, H11 1.089
C7: C5 1.521, H10 1.096, H15 1.095, O19 1.404
N8: C1 1.155
C9: C4 1.516, H12 1.096, H18 1.096, O19 1.416
C13: C14 1.333, H17 1.080, H20 1.083
C14: C4 1.497, C13 1.333, H16 1.083
O19: C7 1.404, C9 1.416

Double bond: C13=C14
Triple bond: C1#N8

SMILES: C=CCCOCCC#N

Atoms in the order of the SMILES: C13, C14, C4, C9, O19, C7, C5, C1, N8

---

20
C6H9ClN2O2
H -1.748 0.109 -1.875
H 1.308 1.984 -1.966
C 0.880 -1.788 1.088
C 0.615 -0.199 -0.613
H -0.202 2.478 -2.342
H 0.313 -1.490 3.111
O 0.125 -0.777 0.593
H 0.454 -0.870 -1.456
C 0.035 1.986 0.322
C -0.154 1.098 -0.852
C -1.634 0.770 -1.021
N 0.233 2.691 1.218
H -0.722 -2.602 2.229
Cl -2.597 2.231 -1.347
H 1.682 0.002 -0.527
O 1.869 -2.190 0.537
C 0.311 -2.293 2.377
N 0.354 1.671 -2.085
H -2.029 0.311 -0.121
H 0.906 -3.126 2.732

Bonds of each atom but hydrogen, with their lengths:
C3: O7 1.355, O16 1.201, C17 1.497
C4: O7 1.424, H8 1.089, C10 1.527, H15 1.089
O7: C3 1.355, C4 1.424
C9: C10 1.484, N12 1.157
C10: C4 1.527, C9 1.484, C11 1.525, N18 1.451
C11: H1 1.086, C10 1.525, Cl14 1.780, H19 1.085
N12: C9 1.157
Cl14: C11 1.780
O16: C3 1.201
C17: C3 1.497, H6 1.088, H13 1.088, H20 1.083
N18: H2 1.011, H5 1.013, C10 1.451

Double bond: C3=O16
Triple bond: C9#N12

SMILES: CC(=O)OC[C@](N)(C#N)CCl

Atoms in the order of the SMILES: C17, C3, O16, O7, C4, C10, N18, C9, N12, C11, Cl14

---

24
C7H14O3
H 0.251 -0.374 -2.521
O 2.582 0.491 0.601
O -1.031 -0.508 -0.166
H -2.180 1.031 0.575
H -3.623 -0.784 -0.308
C -3.203 -0.861 0.692
H -0.418 0.501 2.236
H -1.081 -1.130 2.424
C 2.118 0.455 -1.808
C -1.327 -0.094 2.193
H 2.027 1.274 0.543
O -0.005 1.490 -0.215
H 1.889 1.518 -1.908
H -3.953 -0.534 1.410
C -1.965 -0.006 0.824
H 4.000 0.876 -0.863
C 3.123 0.248 -0.687
H -2.966 -1.906 0.891
H 2.581 0.137 -2.742
H -2.019 0.275 2.948
C 0.823 -0.312 -1.592
H 1.010 -1.337 -1.271
C -0.087 0.340 -0.581
H 3.457 -0.791 -0.673

Bonds of each atom but hydrogen, with their lengths:
O2: H11 0.961, C17 1.418
O3: C15 1.451, C23 1.335
C6: H5 1.087, H14 1.089, C15 1.510, H18 1.090
C9: H13 1.092, C17 1.520, H19 1.090, C21 1.521
C10: H7 1.087, H8 1.090, C15 1.513, H20 1.089
O12: C23 1.210
C15: O3 1.451, H4 1.088, C6 1.510, C10 1.513
C17: O2 1.418, C9 1.520, H16 1.093, H24 1.091
C21: H1 1.093, C9 1.521, H22 1.090, C23 1.508
C23: O3 1.335, O12 1.210, C21 1.508

Double bond: O12=C23

SMILES: CC(C)OC(=O)CCCO

Atoms in the order of the SMILES: C10, C15, C6, O3, C23, O12, C21, C9, C17, O2


# Conformers (calculated, gas phase, atoms numbered as in the SMILES, hydrogens last, ±0.4 kJ/mol)

## O=C(Cc1ccc(CO[C@@H]2CCNC2)[nH]1)c1ccncn1

| conformer | shape | ΔE (kJ/mol) |
| --- | --- | --- |
| 1 | O1-C2-C3-C4 -107°; C2-C3-C4-C5 91°; C6-C7-C8-O9 -131°; C7-C8-O9-C10 63°; C8-O9-C10-C11 -177°; hydrogen bond N15-H···N21 2.25 Å | 0.00 |
~~~
(end of the data)
Of the many parameters that come into play during dip & drain, a key factor taken into account is the hanging position of the BIW and the angles at which its parts are connected. Dip Paint provides a quick option to obtain the optimum hanging position based on the minimum puddle formation for a particular BIW. The convenient option to run a sensitivity analysis provides a graphical representation to determine the most optimum apex angles of the connecting parts, like doors, hoods and lids.
The complexity of the CFD simulation of the dip & drain process is quite high, owing to the huge calculation domain involving tiny elements of interest such as the holes, or the gaps between sheets. The computation techniques followed by Dip Paint, are nothing short of unique. The distinctiveness begins with the underlying methodology of its solver. Reeb Graphs, an important concept in Morse theory, is one such distinctive method used in Dip Paint to gather the topological information. In contrast to the conventional CFD methods, the number of elements used in our computation is drastically reduced, by a scale of at least 100, thereby providing very fast computational technique. This is due to a different mesh representation technique used in our solver, which subsequently reflects in the speed of obtaining the results. Also, the solver is developed with appropriate measures including a topological method allowing the tracking of flow through narrow channels of all sizes thereby ensure highly accurate and efficient results.
For quick identification of problem areas, pertaining to air bubbles & puddles, the provision of “Airbubbles” approach in the module allows for very fast computation. It is faster than the conventional methods by a factor of 2000. “Drainage”, being the other approach used in the module, allows for time-dependent simulation. This is useful to obtain results that include drainage time, and to optimize the time taken for each step or the whole process. It is estimated that Drainage approach is around 150 times faster than conventional CFD methods. On an average, it would take 80-90 hours of computation time to simulate the process for a BIW using Drainage.
The module, unparalleled to any other solutions in the CFD market, has been designed in accordance with ESS’s motto and the competitive advantage offered by every solution of ESS. The ease in usability built up through simplified workflows, pre-defined bath, and boundary conditions. Even though dip & drain is performed along with e-coating process in real-world, designing an individual application for dip & drain augments the usability of the module, making it easier for non-CFD experts to run, otherwise complex, simulations. The air bubble results obtained from Dip Paint module can be fed into E-coating module at a later stage, thus satisfying any interdependence.
Prediction of application defects and their movement is extremely important to ensure absolute corrosion protection and consequently, total paint coverage. alsim Paint Shop Dip Paint users would not only be able to ensure superior paint quality but also gain complete process control. From the hanging position of the BIW to the time needed for draining, one will be able to conduct in-depth analysis of its dip & drain process and optimize the process to maximize efficiency. One can curtail both the capital and operational expenses by optimizing paint material usage. For every 100 sqm of vehicle surface area, saving 1µm of paint accounts to 1€ saved. To put this in perspective, if one manages to optimize and reduce the excess paint thickness by 10 microns on an average for a car, they can save around 10 euros, and with at least 500 cars manufactured per day, we are talking about savings of 5000€ daily!